Count the lines further on that hold "kcal"?

____________
Relaxed crystal structure (calculated, ±0.03 eV/atom)

### MgMo2O4
Space group Pnma (No. 62), 28 atoms in the conventional cell
Cell: a = 9.591 Å, b = 2.773 Å, c = 10.380 Å
Mg ×4 at 0.7493 0.7500 0.3146; neighbours 7 O at 2.14–2.18 Å
Mo ×4 at 0.9203 0.2500 0.0759; neighbours 6 O at 2.02–2.26 Å, 4 Mo at 2.60–2.77 Å
Mo ×4 at 0.0408 0.7500 0.4007; neighbours 6 O at 2.05–2.17 Å, 4 Mo at 2.60–2.77 Å
O ×4 at 0.3797 0.2500 0.0845; neighbours 3 Mo at 2.05–2.08 Å, 2 Mg at 2.14 Å
O ×4 at 0.5503 0.2500 0.7182; neighbours 3 Mo at 2.04–2.09 Å, 1 Mg at 2.17 Å
O ×4 at 0.1307 0.2500 0.0711; neighbours 3 Mo at 2.02–2.12 Å, 2 Mg at 2.15 Å
O ×4 at 0.2976 0.7500 0.8416; neighbours 3 Mo at 2.17–2.26 Å, 2 Mg at 2.18 Å
Volume 69.0 Å³ per formula unit, formation energy −2.133 eV/atom

---

Relaxed crystal structures (±0.7 kcal/mol per atom)

### MgMo2O6
Space group Pmn2_1 (No. 31), 18 atoms in the conventional cell
Cell: a = 7.391 Å, b = 5.342 Å, c = 5.097 Å
Mg ×2 at 0.0000 0.1888 0.4781
Mo ×4 at 0.7509 0.7445 0.4987
O ×4 at 0.1862 0.4387 0.3183
O ×4 at 0.8016 0.9649 0.2093
O ×2 at 0.0000 0.2747 0.8669
O ×2 at 0.0000 0.7825 0.5913
Volume 100.6 Å³ per formula unit, formation energy -447 kcal/mol

### MgMo2O7
Space group P2_1/c (No. 14), 40 atoms in the conventional cell
Cell: a = 8.122 Å, b = 5.696 Å, c = 14.973 Å, β = 115.29 °
Mg ×4 at 0.0144 0.1264 0.9106
Mo ×4 at 0.2925 0.3667 0.1280
Mo ×4 at 0.2467 0.6254 0.8642
O ×4 at 0.6428 0.6735 0.7492
O ×4 at 0.8605 0.8664 0.9342
O ×4 at 0.8226 0.3689 0.9032
O ×4 at 0.1937 0.1097 0.4223
O ×4 at 0.1094 0.8871 0.2390
O ×4 at 0.4930 0.6246 0.8918
O ×4 at 0.8016 0.1192 0.0899
Volume 156.6 Å³ per formula unit, formation energy -513 kcal/mol

### MgMo4O8
Space group Cm (No. 8), 26 atoms in the conventional cell
Cell: a = 14.645 Å, b = 2.796 Å, c = 9.929 Å, β = 131.59 °
Mg ×2 at 0.3566 0.0000 0.8616
Mo ×2 at 0.1654 0.5000 0.8712
Mo ×2 at 0.1442 0.0000 0.4967
Mo ×2 at 0.8537 0.0000 0.5107
Mo ×2 at 0.8323 0.5000 0.1480
O ×2 at 0.8427 0.0000 0.3110
O ×2 at 0.9783 0.5000 0.6770
O ×2 at 0.0178 0.5000 0.3435
O ×2 at 0.1622 0.0000 0.7107
O ×2 at 0.1463 0.0000 0.9993
O ×2 at 0.3057 0.5000 0.6772
O ×2 at 0.8554 0.0000 0.0090
O ×2 at 0.7175 0.5000 0.3935
Volume 152.0 Å³ per formula unit, formation energy -580 kcal/mol

### MgMo3O7
Space group Pmmn (No. 59), 22 atoms in the conventional cell, origin choice 2
Cell: a = 5.449 Å, b = 9.978 Å, c = 5.275 Å
Mg ×2 at 0.2500 0.7500 0.7739
Mo ×4 at 0.7500 0.4678 0.6590
Mo ×2 at 0.7500 0.7500 0.4141
O ×8 at 0.0035 0.3800 0.4170
O ×2 at 0.7500 0.7500 0.0955
O ×4 at 0.7500 0.1011 0.9558
Volume 143.4 Å³ per formula unit, formation energy -464 kcal/mol

### MgMo4O8
Space group C2/m (No. 12), 26 atoms in the conventional cell
Cell: a = 14.522 Å, b = 2.864 Å, c = 10.165 Å, β = 133.50 °
Mg ×2 at 0.0000 0.0000 0.0000
Mo ×4 at 0.1860 0.5000 0.3614
Mo ×4 at 0.8349 0.0000 0.0370
O ×4 at 0.9565 0.0000 0.7727
O ×4 at 0.1337 0.5000 0.0898
O ×4 at 0.3120 0.0000 0.4363
O ×4 at 0.8532 0.5000 0.1926
Volume 153.3 Å³ per formula unit, formation energy -575 kcal/mol

### MgMo2O5
Space group Pm (No. 6), 16 atoms in the conventional cell
Cell: a = 5.207 Å, b = 2.902 Å, c = 11.753 Å, β = 92.74 °
Mg ×1 at 0.8825 0.0000 0.2550
Mg ×1 at 0.1339 0.5000 0.7332
Mo ×1 at 0.3821 0.5000 0.1071
Mo ×1 at 0.6169 0.0000 0.8945
Mo ×1 at 0.5697 0.0000 0.5839
Mo ×1 at 0.4443 0.5000 0.4100
O ×1 at 0.3987 0.0000 0.7534
O ×1 at 0.6034 0.5000 0.2467
O ×1 at 0.6659 0.0000 0.0554
O ×1 at 0.3472 0.5000 0.9392
O ×1 at 0.7210 0.0000 0.4256
____________

6